[Input]
=====
Heats of reaction (computed, isolated molecules, 298.15 K, machine-learned potential, ±0.02 eV):

reaction	heat of reaction (eV)	Gibbs energy of reaction (eV)	log10 K
CC(S)CCF + methane, C -> CCC(C)S + fluoromethane, CF	0.273	0.217	-3.7
CC(S)CCF + chlorine, ClCl -> CC(S)C(Cl)CF + hydrogen chloride, Cl	-1.292	-1.252	21.2

-----

Calculated vibrations (isolated molecules, harmonic):

COC(=O)[C@@H]1CCN[C@@H]1C, C7H13NO2

Frequencies (harmonic, cm-1): 44, 56, 120, 162, 180, 212, 230, 253, 318, 338, 384, 489, 587, 683, 717, 784, 820, 864, 872, 902, 925, 941, 1008, 1045, 1054, 1091, 1103, 1154, 1172, 1185, 1205, 1216, 1231, 1256, 1296, 1315, 1324, 1357, 1376, 1414, 1426, 1480, 1485, 1492, 1496, 1505, 1507, 1512, 1517, 1774, 3024, 3037, 3054, 3065, 3075, 3107, 3111, 3117, 3134, 3134, 3146, 3180, 3490
Zero-point energy: 126.6 kcal/mol
Entropy at 298.15 K (vibrations below 60 cm^-1 counted as 60): 418.9 J/(mol K)
Rotational constants (GHz): 2.314, 1.014, 0.863

CC(=O)O/N=C/c1ccnnc1CC(C)C, C11H15N3O2

Frequencies (harmonic, cm-1): 19, 36, 44, 62, 70, 80, 88, 108, 172, 204, 225, 240, 243, 257, 306, 326, 376, 390, 425, 436, 489, 500, 565, 592, 634, 652, 671, 784, 817, 847, 878, 889, 899, 934, 961, 969, 973, 980, 981, 1006, 1024, 1063, 1069, 1095, 1120, 1152, 1191, 1204, 1213, 1222, 1260, 1287, 1315, 1370, 1371, 1378, 1402, 1406, 1410, 1427, 1471, 1481, 1487, 1489, 1493, 1502, 1511, 1514, 1584, 1620, 1664, 1855, 3010, 3028, 3035, 3040, 3067, 3097, 3102, 3110, 3113, 3119, 3143, 3151, 3184, 3197, 3215
Zero-point energy: 157.8 kcal/mol
Entropy at 298.15 K (vibrations below 60 cm^-1 counted as 60): 553.9 J/(mol K)
Rotational constants (GHz): 0.713, 0.290, 0.218

CC(=O)O/N=C\c1ccnnc1CC(C)C, C11H15N3O2

Frequencies (harmonic, cm-1): 18, 40, 46, 68, 70, 102, 132, 165, 193, 216, 227, 235, 262, 265, 305, 376, 393, 411, 428, 481, 513, 550, 555, 570, 608, 653, 705, 786, 795, 845, 868, 881, 898, 918, 934, 935, 972, 979, 980, 1001, 1039, 1061, 1068, 1097, 1125, 1152, 1195, 1205, 1212, 1243, 1260, 1285, 1316, 1365, 1371, 1380, 1405, 1409, 1410, 1427, 1460, 1471, 1483, 1489, 1493, 1501, 1511, 1515, 1585, 1619, 1673, 1844, 3016, 3029, 3033, 3036, 3075, 3097, 3103, 3109, 3114, 3117, 3152, 3183, 3185, 3199, 3246
Zero-point energy: 158.3 kcal/mol
Entropy at 298.15 K (vibrations below 60 cm^-1 counted as 60): 539.1 J/(mol K)
Rotational constants (GHz): 0.699, 0.333, 0.253

N#C[C@@H]1SCC[C@H]1C(F)F, C6H7F2NS

Frequencies (harmonic, cm-1): 57, 75, 131, 140, 160, 234, 320, 402, 417, 456, 514, 557, 580, 676, 706, 756, 880, 920, 941, 989, 1007, 1074, 1093, 1127, 1141, 1157, 1188, 1234, 1286, 1300, 1311, 1351, 1361, 1399, 1457, 1496, 1513, 2288, 3071, 3075, 3084, 3104, 3106, 3126, 3140
Zero-point energy: 79.2 kcal/mol
Entropy at 298.15 K (vibrations below 60 cm^-1 counted as 60): 408.0 J/(mol K)
Rotational constants (GHz): 1.578, 0.884, 0.751

CN(C)c1ccc(Cc2ccccc2)s1, C13H15NS

Frequencies (harmonic, cm-1): 12, 24, 39, 52, 114, 160, 199, 217, 236, 255, 293, 328, 370, 385, 410, 443, 465, 513, 539, 588, 613, 628, 673, 692, 710, 745, 771, 776, 821, 858, 864, 916, 939, 948, 987, 1004, 1018, 1049, 1056, 1082, 1099, 1124, 1150, 1167, 1173, 1175, 1198, 1212, 1226, 1236, 1283, 1314, 1342, 1352, 1369, 1383, 1447, 1470, 1477, 1490, 1495, 1500, 1506, 1518, 1532, 1566, 1604, 1634, 1653, 2974, 2983, 3032, 3076, 3092, 3094, 3135, 3138, 3169, 3171, 3185, 3194, 3198, 3206, 3234
Zero-point energy: 156.4 kcal/mol
Entropy at 298.15 K (vibrations below 60 cm^-1 counted as 60): 499.9 J/(mol K)
=====

[To do]
One line further up contains "0.290, 0.218". Quote it in full.

[Result]
Rotational constants (GHz): 0.713, 0.290, 0.218

It turns a blind eye to the money pipeline funding forest destruction by excluding the finance sector.
A new law forcing UK businesses to check for risks of illegal deforestation in their supply chains will go ahead following strong support from a consultation.
The law will prohibit larger companies from using agricultural commodities that have not been produced in line with laws in the countries where they originate. Companies will also have to publish information about their due diligence exercise under the law.
Legislation will be added to the environment bill, which is currently going through Parliament. Fines are to be introduced for companies that do not comply, those these will be set at a later date.
The laws were recommended earlier this year in a report commissioned from an independent task force commissioned by the government and chaired by Sir Ian Cheshire, city financier and lead non-executive director of the government.
The report recommended that the law covered businesses and the finance sector. However, the government has not included financial companies in the law, which has disappointed campaigners. They also criticised the government for only requiring businesses to check for deforestation deemed as illegal by domestic laws.
Jo Blackman, head of forests advocacy and policy at Global Witness, said: “Their proposed law is in danger of continuing some of the most damaging deforestation, just because it is deemed ‘legal’ in domestic laws. Crucially, it also turns a blind eye to the money pipeline funding forest destruction by excluding the finance sector."
Greenpeace said that these omissions meant the law would do “almost nothing” to tackle deforestation. Pat Venditti, Greenpeace UK campaigns director said: “After a decade of failed voluntary commitments by UK companies, this should be a line in the sand moment for the government.”
In its response to the consultation, the government acknowledged the support from environmental campaigners and some businesses for the law to cover all deforestation, but said that supporting national governments’ own efforts provides the best path to long-term sustainability, and that it would continue to engage with governments on the issue.
Venditti said: "This doesn’t stack up given the Bolsonaro government in Brazil has systematically attacked indigenous rights and environmental safeguards, leading to the fastest rate of Amazon rainforest destruction since 2008."
The level of fines, which commodities the law will cover, which businesses will be subject to it, and the precise information businesses will be required to report on will be decided through secondary legislation.
This Author
Catherine Early is a freelance environmental journalist and chief reporter for the Ecologist. She tweets at @Cat_Early76.